**Exercise**
Count the lines below that hold "Na8MgNi2O8"?

**Given**
'''
## Crystal structures (computed, ±0.03 eV per atom)

### Na4MgNi2O6
Space group Cm (No. 8), 26 atoms in the conventional cell
Cell: a = 5.179 Å, b = 8.742 Å, c = 6.930 Å, β = 106.56 °
Na ×4 at 0.7052 0.6850 0.5097; neighbours 6 O at 2.28–2.98 Å
Na ×2 at 0.9719 0.5000 0.2575; neighbours 4 O at 2.14–2.65 Å
Na ×2 at 0.4283 0.5000 0.1263; neighbours 8 O at 2.27–2.92 Å
Mg ×2 at 0.3559 0.5000 0.7093; neighbours 4 O at 1.90–2.00 Å
Ni ×4 at 0.9265 0.6879 0.9473; neighbours 5 O at 1.87–2.03 Å
O ×2 at 0.3821 0.5000 0.4419; neighbours 1 Mg at 1.90 Å, 6 Na at 2.14–2.98 Å
O ×4 at 0.1420 0.3261 0.7700; neighbours 2 Ni at 1.88–2.03 Å, 1 Mg at 2.00 Å, 3 Na at 2.28–2.92 Å
O ×4 at 0.7195 0.7146 0.1273; neighbours 2 Ni at 1.87 Å, 4 Na at 2.32–2.72 Å
O ×2 at 0.7378 0.5000 0.8638; neighbours 2 Ni at 1.91 Å, 1 Mg at 1.96 Å, 4 Na at 2.65–2.90 Å
Volume 150.4 Å³ per formula unit, formation energy -18.97 eV per formula unit

### Na2MgNi2O4
Space group Cm (No. 8), 18 atoms in the conventional cell
Cell: a = 5.351 Å, b = 2.951 Å, c = 12.686 Å, β = 98.54 °
Na ×2 at 0.8842 0.5000 0.6737; neighbours 6 O at 2.31–2.52 Å
Na ×2 at 0.6129 0.0000 0.2694; neighbours 6 O at 2.31–2.46 Å
Mg ×2 at 0.1235 0.0000 0.8735; neighbours 3 O at 1.91 Å
Ni ×2 at 0.9985 0.0000 0.4715; neighbours 6 O at 1.94–2.17 Å
Ni ×2 at 0.8804 0.0000 0.0714; neighbours 3 O at 1.92 Å
O ×2 at 0.6687 0.0000 0.5521; neighbours 3 Ni at 1.94–2.17 Å, 3 Na at 2.31 Å
O ×2 at 0.8283 0.5000 0.3908; neighbours 3 Ni at 1.94–2.17 Å, 3 Na at 2.31 Å
O ×2 at 0.7302 0.5000 0.1360; neighbours 3 Ni at 1.92 Å, 3 Na at 2.40–2.46 Å
O ×2 at 0.2745 0.5000 0.8117; neighbours 3 Mg at 1.91 Å, 3 Na at 2.43–2.52 Å
Volume 99.1 Å³ per formula unit, formation energy -13.36 eV per formula unit

### Na8MgNi2O8
Space group P1 (No. 1), 19 atoms in the conventional cell
Cell: a = 5.496 Å, b = 5.844 Å, c = 8.768 Å, α = 72.41 °, β = 87.27 °, γ = 70.58 °
Na ×1 at 0.0205 0.4700 0.1687; neighbours 5 O at 2.37–2.55 Å
Na ×1 at 0.5167 0.9842 0.1630; neighbours 4 O at 2.29–2.35 Å
Na ×1 at 0.5381 0.3950 0.3373; neighbours 5 O at 2.30–2.92 Å
Na ×1 at 0.0311 0.9051 0.3412; neighbours 5 O at 2.30–2.63 Å
Na ×1 at 0.0242 0.3080 0.5232; neighbours 4 O at 2.15–2.49 Å
Na ×1 at 0.5328 0.1766 0.7428; neighbours 4 O at 2.28–2.56 Å
Na ×1 at 0.8582 0.4774 0.8056; neighbours 4 O at 2.20–2.43 Å
Na ×1 at 0.5118 0.6468 0.9579; neighbours 5 O at 2.20–2.80 Å
Mg ×1 at 0.0846 0.8520 0.7202; neighbours 4 O at 1.96–2.02 Å
Ni ×1 at 0.5648 0.8446 0.5023; neighbours 4 O at 1.84–1.93 Å
Ni ×1 at 0.0115 0.9781 0.9983; neighbours 4 O at 1.81–1.93 Å
O ×1 at 0.2616 0.7489 0.1474; neighbours 1 Ni at 1.81 Å, 5 Na at 2.20–2.38 Å
O ×1 at 0.7868 0.2287 0.0697; neighbours 1 Ni at 1.83 Å, 6 Na at 2.34–2.92 Å
O ×1 at 0.7535 0.6569 0.3753; neighbours 1 Ni at 1.84 Å, 5 Na at 2.15–2.55 Å
O ×1 at 0.3065 0.1222 0.3734; neighbours 1 Ni at 1.85 Å, 5 Na at 2.20–2.40 Å
O ×1 at 0.7969 0.9934 0.5581; neighbours 1 Ni at 1.92 Å, 1 Mg at 1.96 Å, 4 Na at 2.34–2.56 Å
O ×1 at 0.4357 0.6424 0.6820; neighbours 1 Ni at 1.93 Å, 1 Mg at 1.99 Å, 3 Na at 2.37–2.48 Å
O ×1 at 0.8782 0.7757 0.9145; neighbours 1 Ni at 1.91 Å, 1 Mg at 2.02 Å, 4 Na at 2.26–2.56 Å
O ×1 at 0.1450 0.1150 0.7956; neighbours 1 Ni at 1.93 Å, 1 Mg at 1.97 Å, 4 Na at 2.20–2.80 Å
Volume 252.7 Å³ per formula unit, formation energy -28.88 eV per formula unit
'''

**Solution**
1